____________
# Crystal structures (computed, ±0.05 eV per atom)

LaSiAs3
Space group P-1 (No. 2), 40 atoms in the conventional cell
Cell: a = 5.942 Å, b = 6.009 Å, c = 26.338 Å, α = 89.80 °, β = 89.96 °, γ = 89.97 °
La ×2 at 0.9985 0.0001 0.9117; neighbours 9 As at 3.10–3.37 Å, 5 La at 4.23–4.65 Å
La ×2 at 0.9978 0.4994 0.5921; neighbours 9 As at 3.07–3.23 Å, 2 Si at 3.91–3.97 Å, 5 La at 4.22–4.85 Å
La ×2 at 0.5020 0.4999 0.0975; neighbours 9 As at 3.04–3.15 Å, 2 Si at 3.85 Å, 5 La at 4.23–5.14 Å
La ×2 at 0.4983 0.9985 0.5916; neighbours 9 As at 3.08–3.24 Å, 2 Si at 3.92–3.96 Å, 5 La at 4.22–4.83 Å
Si ×2 at 0.0819 0.4098 0.7926; neighbours 4 As at 2.31–2.37 Å, 1 La at 3.85 Å
Si ×2 at 0.4169 0.4123 0.2942; neighbours 4 As at 2.29–2.36 Å, 2 La at 3.91 Å
Si ×2 at 0.0832 0.9116 0.7079; neighbours 4 As at 2.31–2.37 Å, 2 La at 3.96 Å
Si ×2 at 0.5839 0.0856 0.7925; neighbours 4 As at 2.31–2.36 Å, 1 La at 3.86 Å
As ×2 at 0.7149 0.7131 0.4997; neighbours 2 As at 2.56 Å, 4 La at 3.22–3.24 Å
As ×2 at 0.9772 0.5379 0.7114; neighbours 3 Si at 2.33–2.36 Å, 1 La at 3.15 Å
As ×2 at 0.4760 0.4585 0.7862; neighbours 3 Si at 2.34–2.37 Å, 1 La at 3.08 Å
As ×2 at 0.9780 0.0353 0.7901; neighbours 3 Si at 2.34–2.37 Å, 1 La at 3.21 Å
As ×2 at 0.5047 0.0037 0.1245; neighbours 1 Si at 2.31 Å, 4 La at 3.06–3.14 Å
As ×2 at 0.5049 0.5058 0.3761; neighbours 1 Si at 2.29 Å, 4 La at 3.07–3.14 Å
As ×2 at 0.7153 0.7111 0.9998; neighbours 2 As at 2.55 Å, 4 La at 3.13–3.37 Å
As ×2 at 0.2867 0.7132 0.9997; neighbours 2 As at 2.55 Å, 4 La at 3.13–3.36 Å
As ×2 at 0.0044 0.4954 0.1247; neighbours 1 Si at 2.31 Å, 4 La at 3.04–3.18 Å
As ×2 at 0.9951 0.0033 0.6249; neighbours 1 Si at 2.31 Å, 4 La at 3.08–3.15 Å
As ×2 at 0.4773 0.9612 0.7112; neighbours 3 Si at 2.34–2.36 Å, 1 La at 3.16 Å
As ×2 at 0.7167 0.2853 0.5001; neighbours 2 As at 2.56 Å, 4 La at 3.22 Å
Volume 117.5 Å³ per formula unit, formation energy -3.77 eV per formula unit

LaAsTe
Space group Pnma (No. 62), 12 atoms in the conventional cell
Cell: a = 7.851 Å, b = 4.146 Å, c = 10.270 Å
La ×4 at 0.2233 0.2500 0.1565; neighbours 4 As at 3.12–3.30 Å, 5 Te at 3.22–3.31 Å, 4 La at 4.15–4.37 Å
Te ×4 at 0.5926 0.2500 0.6496; neighbours 5 La at 3.22–3.31 Å
As ×4 at 0.9106 0.7500 0.5384; neighbours 2 As at 2.63 Å, 4 La at 3.12–3.30 Å
Volume 83.6 Å³ per formula unit, formation energy -4.49 eV per formula unit

LaZn3As3
Space group Pnma (No. 62), 28 atoms in the conventional cell
Cell: a = 12.532 Å, b = 4.093 Å, c = 11.529 Å
La ×4 at 0.3362 0.2500 0.9418; neighbours 7 As at 3.04–3.20 Å, 7 Zn at 3.40–3.97 Å, 4 La at 4.09–4.78 Å
Zn ×4 at 0.4473 0.2500 0.2356; neighbours 4 As at 2.50–2.54 Å, 1 Zn at 3.01 Å, 3 La at 3.66–3.97 Å
Zn ×4 at 0.2764 0.2500 0.6544; neighbours 4 As at 2.46–2.74 Å, 3 La at 3.40–3.49 Å
Zn ×4 at 0.0670 0.2500 0.0382; neighbours 4 As at 2.53–2.61 Å, 3 Zn at 2.79–3.01 Å, 1 La at 3.55 Å
As ×4 at 0.3604 0.2500 0.4347; neighbours 5 Zn at 2.54–2.74 Å, 2 La at 3.20 Å
As ×4 at 0.1468 0.2500 0.2394; neighbours 4 Zn at 2.46–2.53 Å, 2 La at 3.11 Å
As ×4 at 0.0828 0.2500 0.6161; neighbours 3 Zn at 2.47–2.50 Å, 3 La at 3.04–3.16 Å
Volume 147.8 Å³ per formula unit, formation energy -4.93 eV per formula unit

Li27As10
Space group C2/m (No. 12), 74 atoms in the conventional cell
Cell: a = 7.374 Å, b = 21.495 Å, c = 7.378 Å, β = 108.77 °
Li ×8 at 0.6135 0.2016 0.3481; neighbours 4 As at 2.56–2.70 Å, 7 Li at 2.65–3.20 Å
Li ×4 at 0.0000 0.1952 0.5000; neighbours 8 Li at 2.65–2.73 Å, 4 As at 2.85–2.94 Å
____________

Copy the lines further up from the one with "0.7112; neighbours" on.

As ×2 at 0.4773 0.9612 0.7112; neighbours 3 Si at 2.34–2.36 Å, 1 La at 3.16 Å
As ×2 at 0.7167 0.2853 0.5001; neighbours 2 As at 2.56 Å, 4 La at 3.22 Å
Volume 117.5 Å³ per formula unit, formation energy -3.77 eV per formula unit

LaAsTe
Space group Pnma (No. 62), 12 atoms in the conventional cell
Cell: a = 7.851 Å, b = 4.146 Å, c = 10.270 Å
La ×4 at 0.2233 0.2500 0.1565; neighbours 4 As at 3.12–3.30 Å, 5 Te at 3.22–3.31 Å, 4 La at 4.15–4.37 Å
Te ×4 at 0.5926 0.2500 0.6496; neighbours 5 La at 3.22–3.31 Å
As ×4 at 0.9106 0.7500 0.5384; neighbours 2 As at 2.63 Å, 4 La at 3.12–3.30 Å
Volume 83.6 Å³ per formula unit, formation energy -4.49 eV per formula unit

LaZn3As3
Space group Pnma (No. 62), 28 atoms in the conventional cell
Cell: a = 12.532 Å, b = 4.093 Å, c = 11.529 Å
La ×4 at 0.3362 0.2500 0.9418; neighbours 7 As at 3.04–3.20 Å, 7 Zn at 3.40–3.97 Å, 4 La at 4.09–4.78 Å
Zn ×4 at 0.4473 0.2500 0.2356; neighbours 4 As at 2.50–2.54 Å, 1 Zn at 3.01 Å, 3 La at 3.66–3.97 Å
Zn ×4 at 0.2764 0.2500 0.6544; neighbours 4 As at 2.46–2.74 Å, 3 La at 3.40–3.49 Å
Zn ×4 at 0.0670 0.2500 0.0382; neighbours 4 As at 2.53–2.61 Å, 3 Zn at 2.79–3.01 Å, 1 La at 3.55 Å
As ×4 at 0.3604 0.2500 0.4347; neighbours 5 Zn at 2.54–2.74 Å, 2 La at 3.20 Å
As ×4 at 0.1468 0.2500 0.2394; neighbours 4 Zn at 2.46–2.53 Å, 2 La at 3.11 Å
As ×4 at 0.0828 0.2500 0.6161; neighbours 3 Zn at 2.47–2.50 Å, 3 La at 3.04–3.16 Å
Volume 147.8 Å³ per formula unit, formation energy -4.93 eV per formula unit

Li27As10
Space group C2/m (No. 12), 74 atoms in the conventional cell
Cell: a = 7.374 Å, b = 21.495 Å, c = 7.378 Å, β = 108.77 °
Li ×8 at 0.6135 0.2016 0.3481; neighbours 4 As at 2.56–2.70 Å, 7 Li at 2.65–3.20 Å
Li ×4 at 0.0000 0.1952 0.5000; neighbours 8 Li at 2.65–2.73 Å, 4 As at 2.85–2.94 Å